International Women's Day: 'Sweeping' changes in Côte d'Ivoire
International Women's Day: 'Sweeping' changes in Côte d'Ivoire

GUIGLO, Côte d'Ivoire, March 8 (UNHCR) - When passers-by saw their mayor with a broomstick and a white mask protecting his nose and mouth from the dust as he swept the littered market ground bordering the main road, they almost failed to recognise him.
This unusual scene on Monday morning was mayor Bernabe Gah's way to kick-start a two-day celebration of International Women's Day in Guiglo, one of the major western cities of Côte d'Ivoire. Along with him, other guest sweepers of the day included National Director of Education Blaise Tioule and UNHCR head of office in Guiglo Zeidan Ould T'Feil. Dozens of other people were also sweeping along, including Liberian refugees and internally displaced persons (IDPs).
What they all had in common was that they were men who, for one day, symbolically traded roles with women, the traditional bearers of the burden of most daily chores in West Africa.
"This is a time to share responsibilities with women and to break from preconceived ideas," said Mayor Gah.
For this year's celebration, the city opted for the slogan: "Less burden on women." Female UN and humanitarian workers helped organise the activities around that theme and that was how the idea of "Operation Sweep" came to light.
"We were charmed by the idea and said why not," said UNHCR's Zeidan as he swept along, his nose and mouth also covered. "I have several daughters, so I am very supportive of the idea of lessening the burden on women," he added with a mischievous gleam in his eyes.
"Operation Sweep" provided a momentary break from the usual tensions experienced in most of western Côte d'Ivoire. The mood in Guiglo has been tense following a clash between pro-government militiamen mainly based in the town, and rebel forces further north who were attacked by the militiamen on February 28.
As part of Monday's big sweep, cars were stopped and men wooed into joining the operation. A well-dressed driver provoked a laugh when he asked awkwardly if he had to take off his jacket to sweep. "I told him it was OK. He would only have to sweep for one minute," giggled Irene Kouame, an active member of the organising team from UNHCR.
The organisers also held a cooking contest for men on Tuesday. While the men competed for the title of best cook, the women played handball matches between refugees, aid workers, Guiglo residents and displaced Ivorians originating from other parts of the country.
By Simplice Kpandji in Guiglo, Côte d'Ivoire

== Request ==
Count the lines below that hold "c1c".

== Material ==
/*
Proton affinities (computed, isolated molecules, 298.15 K, ±0.4 kcal/mol):

C=C(C)CN=CS(C)=O

ion formed: atom, proton affinity (kcal/mol)
- C=C(C)C[NH+]=CS(C)=O: N, 222.1
- C=C(C)CN=CS(C)=[OH+]: O, 216.5

C=CC=NC

- C=CC=[NH+]C: N, 223.9

C=CC=NCC#N

- C=CC=[NH+]CC#N: N, 210.7
- C=CC=NCC#[NH+]: N, 190.2

C=CC=NCC(C)=O

- C=CC=[NH+]CC(C)=O: N, 226.6

C=CC=NCCl

- C=CC=[NH+]CCl: N, 217.0

C=CCC=NCC

- C=CCC=[NH+]CC: N, 228.4

C=CCC=NCN

- C=CCC=[NH+]CN: N, 228.4
- C=CCC=NC[NH3+]: N, 218.5

C=CCC=NCO

- C=CCC=[NH+]CO: N, 221.7
- C=CCC=NC[OH2+]: O, 189.6

C=CCCN=C

- C=CCC[NH+]=C: N, 221.1

C=NCC

- C=[NH+]CC: N, 217.8

C=NCC(=C)C

- C=[NH+]CC(=C)C: N, 218.8

C=NCC(=O)O

- C=[NH+]CC(=O)O: N, 214.2
- C=NCC(O)=[OH+]: O, 200.6

-----

## Conformers, calculated (gas phase, atoms numbered as in the SMILES, hydrogens last, machine-learned potential, ±0.004 eV)

### CC(C)c1nc[nH]n1

conformer: shape, ΔE (eV)
- 1: C1-C2-C4-N5 62°, 0.000
- 2: C1-C2-C4-N5 -118°, 0.038

### COc1ccc(C(N)=O)cc1N

- 1: C1-O2-C3-C4 0°; C5-C6-C7-N8 -20°; C6-C7-N8-H18 -24°; C10-C11-N12-H21 159°, 0.000
- 2: C1-O2-C3-C4 0°; C5-C6-C7-N8 13°; C6-C7-N8-H18 171°; C10-C11-N12-H21 160°, 0.006
- 3: C1-O2-C3-C4 -1°; C5-C6-C7-N8 -160°; C6-C7-N8-H18 25°; C10-C11-N12-H21 161°, 0.020
- 4: C1-O2-C3-C4 1°; C5-C6-C7-N8 164°; C6-C7-N8-H18 -23°; C10-C11-N12-H21 162°, 0.028
- 5: C1-O2-C3-C4 -93°; C5-C6-C7-N8 18°; C6-C7-N8-H18 172°; C10-C11-N12-H21 -155°, 0.103

### C#C[C@H]1CCc2cnnnc21

- 1: differs in other angles, 0.000
- 2: differs in other angles, 0.014

### COC(=O)O[C@H](/C(=C(\S)c1ncco1)C1CC1)c1ccn[nH]1

- 1: C1-O2-C3-O4 1°; O2-C3-O5-C6 -176°; C3-O5-C6-C7 -149°; O5-C6-C7-C8 144°; C7-C8-S9-H27 169°, 0.000
- 2: C1-O2-C3-O4 0°; O2-C3-O5-C6 174°; C3-O5-C6-C7 -70°; O5-C6-C7-C8 -41°; C7-C8-S9-H27 17°, 0.035
- 3: C1-O2-C3-O4 -1°; O2-C3-O5-C6 175°; C3-O5-C6-C7 -85°; O5-C6-C7-C8 121°; C7-C8-S9-H27 -36°, 0.036
- 4: C1-O2-C3-O4 2°; O2-C3-O5-C6 178°; C3-O5-C6-C7 -68°; O5-C6-C7-C8 -40°; C7-C8-S9-H27 179°, 0.044
- 5: C1-O2-C3-O4 1°; O2-C3-O5-C6 -178°; C3-O5-C6-C7 -142°; O5-C6-C7-C8 24°; C7-C8-S9-H27 160°, 0.105

### CN(c1c[nH]nn1)C1(NS(=O)(=O)[C@H]2CS[C@H](C(N)=O)C2)NCCN1

- 1: C1-N2-C3-C4 -172°; C1-N2-C8-N9 -142°; N2-C8-N9-S10 63°; C8-N9-S10-O11 145°; N9-S10-C13-C14 172°; hydrogen bond N5-H···O19 2.29 Å; hydrogen bond N21-H···O12 2.28 Å, 0.000
- 2: C1-N2-C3-C4 -135°; C1-N2-C8-N9 52°; N2-C8-N9-S10 59°; C8-N9-S10-O11 -78°; N9-S10-C13-C14 152°, 0.154
- 3: C1-N2-C3-C4 -171°; C1-N2-C8-N9 -110°; N2-C8-N9-S10 83°; C8-N9-S10-O11 99°; N9-S10-C13-C14 -93°; hydrogen bond N5-H···O19 2.12 Å, 0.187
- 4: C1-N2-C3-C4 5°; C1-N2-C8-N9 -105°; N2-C8-N9-S10 70°; C8-N9-S10-O11 95°; N9-S10-C13-C14 60°; hydrogen bond N24-H···N7 2.17 Å, 0.257

### CN(c1c[nH]nn1)C1(NS(=O)(=O)[C@H]2CS[C@@H](C(N)=O)C2)NCCN1

- 1: C1-N2-C3-C4 -25°; C1-N2-C8-N9 -79°; N2-C8-N9-S10 177°; C8-N9-S10-O11 -47°; N9-S10-C13-C14 -87°; hydrogen bond N21-H···N7 2.21 Å; hydrogen bond N24-H···O11 2.10 Å, 0.000
- 2: C1-N2-C3-C4 177°; C1-N2-C8-N9 -75°; N2-C8-N9-S10 -178°; C8-N9-S10-O11 159°; N9-S10-C13-C14 -179°; hydrogen bond N24-H···O12 2.05 Å, 0.003
- 3: C1-N2-C3-C4 -139°; C1-N2-C8-N9 79°; N2-C8-N9-S10 60°; C8-N9-S10-O11 17°; N9-S10-C13-C14 178°, 0.047
- 4: C1-N2-C3-C4 -11°; C1-N2-C8-N9 -76°; N2-C8-N9-S10 131°; C8-N9-S10-O11 -54°; N9-S10-C13-C14 57°; hydrogen bond N21-H···N7 2.05 Å, 0.052
- 5: C1-N2-C3-C4 -10°; C1-N2-C8-N9 -62°; N2-C8-N9-S10 -50°; C8-N9-S10-O11 -176°; N9-S10-C13-C14 -178°; hydrogen bond N24-H···N7 1.98 Å, 0.068

-----
*/

== Reply ==
4